Cervical cancer (cervical carcinoma) – C53
More and more women have been encountering this unfavourable diagnosis which poses a great burden on health and mental well-being. Cervical cancer is the second most common cause of death worldwide in women above 45 years, and the third most common cause of cancer death in women overall. Breast and lung cancer are at a leading position. Over half a million cases of cervical cancer are diagnosed globally each year.
About the disease
'''
Relaxed crystal structures (calculated, machine-learned potential, ±0.05 eV per atom)

### BaMg14Ga
Space group P-6m2 (No. 187), 16 atoms in the conventional cell
Cell: a = 6.571 Å, c = 10.468 Å
Ba ×1 at 0.6667 0.3333 0.0000
Mg ×3 at 0.6837 0.8418 0.0000
Mg ×3 at 0.6552 0.8276 0.5000
Mg ×6 at 0.8348 0.1652 0.2700
Mg ×2 at 0.3333 0.6667 0.2392
Ga ×1 at 0.6667 0.3333 0.5000
Volume 391.4 Å³ per formula unit, formation energy 0.97 eV per formula unit

### HoCu4Ag
Space group F-43m (No. 216), 24 atoms in the conventional cell
Cell: a = 7.079 Å
Ho ×4 at 0.0000 0.0000 0.5000
Cu ×16 at 0.8760 0.1240 0.8760
Ag ×4 at 0.7500 0.7500 0.7500
Volume 88.7 Å³ per formula unit, formation energy -1.40 eV per formula unit

### Na3Sc2Ge2P5SO24
Space group P1 (No. 1), 111 atoms in the conventional cell
Cell: a = 8.449 Å, b = 8.470 Å, c = 21.564 Å, α = 90.16 °, β = 90.17 °, γ = 119.53 °
Na: neighbours 6 to 8 O at 2.19–3.01 Å
Sc: neighbours 6 O at 1.98–2.14 Å
Ge: neighbours 6 O at 1.80–2.12 Å
P: neighbours 4 O at 1.50–1.56 Å
S: neighbours 4 O at 1.45–1.49 Å
O: neighbours 0 to 1 S at 1.45–1.49 Å, 0 to 1 Ge at 1.80–2.12 Å, 0 to 1 P at 1.50–1.56 Å, 0 to 2 Na at 2.19–3.01 Å, 0 to 1 Sc at 1.98–2.14 Å
Volume 447.6 Å³ per formula unit, formation energy -95.22 eV per formula unit

### SmH12N3O15
Space group P-1 (No. 2), 62 atoms in the conventional cell
Cell: a = 7.324 Å, b = 9.187 Å, c = 11.280 Å, α = 101.80 °, β = 93.76 °, γ = 110.54 °
Sm ×2 at 0.9506 0.6627 0.7931
H ×2 at 0.7295 0.6476 0.0058
H ×2 at 0.7486 0.4788 0.9744
H ×2 at 0.2449 0.2691 0.5802
H ×2 at 0.6921 0.5944 0.5603
H ×2 at 0.7969 0.0502 0.6572
H ×2 at 0.7247 0.8759 0.7734
H ×2 at 0.2020 0.0826 0.0872
H ×2 at 0.5827 0.4383 0.6021
H ×2 at 0.3931 0.1837 0.8790
H ×2 at 0.2182 0.1964 0.8018
H ×2 at 0.4303 0.0131 0.3430
H ×2 at 0.3435 0.1967 0.4783
N ×2 at 0.2062 0.8881 0.6721
N ×2 at 0.2519 0.8086 0.0107
N ×2 at 0.0102 0.3612 0.7077
O ×2 at 0.7512 0.5685 0.9407
O ×2 at 0.6821 0.9544 0.6522
O ×2 at 0.7703 0.8341 0.8382
O ×2 at 0.7051 0.5334 0.6206
O ×2 at 0.2694 0.1991 0.8835
O ×2 at 0.3555 0.2966 0.5353
O ×2 at 0.2743 0.8266 0.7459
O ×2 at 0.0205 0.8378 0.6459
O ×2 at 0.3148 0.9926 0.6286
O ×2 at 0.2161 0.6673 0.9473
O ×2 at 0.1368 0.8750 0.9809
O ×2 at 0.3881 0.8764 0.0942
O ×2 at 0.8844 0.3706 0.7769
O ×2 at 0.1084 0.4840 0.6749
O ×2 at 0.0361 0.2333 0.6738
Volume 343.9 Å³ per formula unit, formation energy -33.26 eV per formula unit

### Li5TiAs3
Space group C2/c (No. 15), 36 atoms in the conventional cell
Cell: a = 13.377 Å, b = 6.021 Å, c = 8.430 Å, β = 108.36 °
Li ×8 at 0.3287 0.7406 0.9244
Li ×8 at 0.3294 0.7581 0.4040
Li ×4 at 0.0000 0.7312 0.7500
Ti ×4 at 0.5000 0.2625 0.2500
As ×4 at 0.5000 0.5000 0.5000
As ×8 at 0.3440 0.0294 0.1724
Volume 161.1 Å³ per formula unit, formation energy -7.33 eV per formula unit

### CaNdCr4O12
Space group P1 (No. 1), 18 atoms in the conventional cell
Cell: a = 5.535 Å, b = 5.588 Å, c = 6.989 Å, α = 90.12 °, β = 90.26 °, γ = 91.47 °
Ca ×1 at 0.4824 0.5151 0.0614
Nd ×1 at 0.9807 0.0195 0.4367
Cr ×1 at 0.9771 0.5776 0.7500
Cr ×1 at 0.9946 0.5033 0.2483
Cr ×1 at 0.4870 1.0000 0.2404
Cr ×1 at 0.5352 0.0780 0.7561
O ×1 at 0.3862 0.3211 0.7568
O ×1 at 0.7024 0.6594 0.7649
O ×1 at 0.7583 0.7408 0.2472
O ×1 at 0.2415 0.2444 0.2513
O ×1 at 0.8159 0.1618 0.7817
O ×1 at 0.1333 0.8229 0.7132
O ×1 at 0.2335 0.7414 0.2759
O ×1 at 0.7468 0.2524 0.2247
O ×1 at 0.0566 0.4947 0.9725
O ×1 at 0.9938 0.4396 0.5267
O ×1 at 0.4582 0.9396 0.9682
O ×1 at 0.5235 0.9816 0.5240
'''
Similarly to other types of cancers, cervical cancer may be divided into benign such as endocervical polyp, and malignant such as the feared cervical carcinoma. Cervical cancer is preceded by precancerous changes divided into several stages. A rate of change to a more advanced stage, and to cancer, is associated with a type of virus causing the cervical change. The most common viruses are Human Papilloma Viruses, i.e. HPV, transmitted through sex and stimulating uncontrolled cell division and proliferation in the cervix. Not all women with HPV are subject to cancer, however, no signs should be overlooked. A combination of many risk factors may instigate infection.
Primary risk factors contributing to the onset of cancer include the presence of HPV, which is more often seen in promiscuous women, but also in those having a first sexual intercourse at a young age (as the cervix is not fully developed and is more susceptible to infections). A higher risk is in women having a history of multiple childbirths or those above 45; however, cancer is increasingly affecting even younger women. A significant factor is immune deficiency enabling viral invasion of the body. If the immune system is compromised by smoking and an unhealthy diet, its ability to resist infections declines even more.
Signs and symptoms
Manifestations differ depending on a type of cancer. However, precancerous stages that are easy-to-address show no warning signs. Typical yet late occurring manifestations are bleeding between periods, smelly vaginal discharge, pain and bleeding during sex, or problems with passing urine. Therefore no problem should be underestimated, and medical help should be sought.
Preventing cervical cancer
The most effective solution is to avoid risk factors, although some can hardly be influenced such as congenital immune deficiency or age. Regular gynaecological health checks are crucial (from 15 years of age onwards 1x a year); they may involve cervical smears and subsequent cytology tests revealing any changes or signs. Recently, there has been an increased interest in vaccination for cervical cancer. However, vaccines act only against the four most common types of cancer-causing papilloma viruses. They can suppress HPV infection for up to 10 years, but are unable to cure it. Girls aged 13 can have free vaccinations. However, the most important preventative step is to regularly boost the immune system.
Impact of the immune system on cervical cancer
A strong immune system can largely influence prevention of gynaecological diseases as well as the recovery and treatment of cervical cancer. The body’s increased resistance may gradually remove the cytological findings. Every positive finding following the smear test should automatically lead to a targeted reinforcement of the immune system to prevent a more serious disease such as cervical cancer. Immunity is best to promote by a natural food supplement, and also by lifestyle changes (healthy sleep, no alcohol or cigarettes, etc.).